**Given**
<<<
Crystal structures (computed, ±0.7 kcal/mol per atom)

YVO3
Space group P2_1/c (No. 14), 20 atoms in the conventional cell
Cell: a = 7.501 Å, b = 5.255 Å, c = 5.620 Å, β = 90.05 °
Y ×4 at 0.2498 0.5200 0.5711; neighbours 9 O at 2.24–3.17 Å
V ×2 at 0.5000 0.5000 0.0000; neighbours 6 O at 1.97–2.06 Å
V ×2 at 0.0000 0.0000 0.5000; neighbours 6 O at 1.98–2.05 Å
O ×4 at 0.2498 0.1111 0.4603; neighbours 2 V at 1.98 Å, 3 Y at 2.24–3.17 Å
O ×4 at 0.5554 0.1945 0.1902; neighbours 2 V at 1.97–2.06 Å, 3 Y at 2.27–2.64 Å
O ×4 at 0.0572 0.8148 0.7993; neighbours 2 V at 1.99–2.05 Å, 3 Y at 2.27–2.65 Å
Volume 55.4 Å³ per formula unit, formation energy -384 kcal/mol

---

Y2V2O7
Space group Fd-3m (No. 227), 88 atoms in the conventional cell, origin choice 2
Cell: a = 9.961 Å
Y ×16 at 0.7500 0.0000 0.2500; neighbours 8 O at 2.16–2.44 Å
V ×16 at 0.0000 0.0000 0.0000; neighbours 6 O at 1.93 Å
O ×48 at 0.8750 0.8750 0.0800; neighbours 2 V at 1.93 Å, 2 Y at 2.44 Å
O ×8 at 0.1250 0.6250 0.1250; neighbours 4 Y at 2.16 Å
Volume 123.5 Å³ per formula unit, formation energy -820 kcal/mol
Same arrangement of atoms: Er2Ru2O7, Sm2Zr2O7, Nd2Zr2O7, Y2Mn2O7

---

Y2V3O9
Space group P2_12_12_1 (No. 19), 56 atoms in the conventional cell
Cell: a = 5.197 Å, b = 7.599 Å, c = 15.952 Å
Y ×4 at 0.0089 0.9993 0.0607; neighbours 9 O at 2.21–3.11 Å
Y ×4 at 0.0194 0.9949 0.7357; neighbours 10 O at 2.27–2.94 Å
V ×4 at 0.5107 0.2492 0.4163; neighbours 6 O at 1.80–2.00 Å
V ×4 at 0.5135 0.2595 0.0863; neighbours 6 O at 1.76–2.06 Å
V ×4 at 0.5133 0.2213 0.7522; neighbours 6 O at 1.70–2.21 Å
O ×4 at 0.7087 0.2840 0.5077; neighbours 2 V at 1.80–2.00 Å, 2 Y at 2.45–2.57 Å
O ×4 at 0.6871 0.2744 0.1895; neighbours 2 V at 1.88–1.93 Å, 2 Y at 2.29–2.43 Å
O ×4 at 0.7075 0.3169 0.8473; neighbours 2 V at 1.96–2.00 Å, 2 Y at 2.27–2.37 Å
O ×4 at 0.3119 0.2277 0.3131; neighbours 2 V at 1.91–1.95 Å, 2 Y at 2.27–2.49 Å
O ×4 at 0.2636 0.2260 0.9876; neighbours 2 V at 1.76–2.06 Å, 2 Y at 2.47–2.56 Å
O ×4 at 0.2981 0.1826 0.6545; neighbours 2 V at 1.94 Å, 2 Y at 2.27–2.41 Å
O ×4 at 0.5584 0.0008 0.4144; neighbours 2 V at 1.87–1.90 Å, 2 Y at 2.36–2.88 Å
O ×4 at 0.5976 0.9984 0.0961; neighbours 2 V at 1.99–2.04 Å, 3 Y at 2.21–3.11 Å
O ×4 at 0.5775 0.0027 0.7640; neighbours 2 V at 1.70–2.21 Å, 2 Y at 2.34–2.94 Å
Volume 157.5 Å³ per formula unit, formation energy -977 kcal/mol

---

Y2V10O53
Space group P1 (No. 1), 65 atoms in the conventional cell
Cell: a = 8.666 Å, b = 10.843 Å, c = 11.368 Å, α = 107.35 °, β = 104.06 °, γ = 103.07 °
Y: neighbours 9 to 10 O at 2.18–3.13 Å
V: neighbours 6 O at 1.58–2.61 Å
O: neighbours 0 to 6 V at 1.58–2.61 Å, 0 to 2 O at 1.20–1.46 Å, 0 to 2 Y at 2.18–3.13 Å
Volume 936.2 Å³ per formula unit, formation energy -2086 kcal/mol

---

Y4V6O21
Space group P1 (No. 1), 62 atoms in the conventional cell
Cell: a = 7.074 Å, b = 7.082 Å, c = 17.109 Å, α = 89.84 °, β = 89.57 °, γ = 61.31 °
Y: neighbours 8 O at 2.02–2.84 Å
V: neighbours 6 O at 1.63–2.24 Å
O: neighbours 0 to 2 V at 1.63–2.24 Å, 0 to 3 Y at 2.02–2.84 Å
Volume 375.9 Å³ per formula unit, formation energy -2018 kcal/mol

---

ZnVO2
Space group C2/m (No. 12), 32 atoms in the conventional cell
Cell: a = 16.807 Å, b = 2.889 Å, c = 9.748 Å, β = 116.38 °
V ×4 at 0.4065 0.0000 0.7252; neighbours 4 O at 1.95–1.98 Å
V ×4 at 0.2750 0.5000 0.8798; neighbours 6 O at 1.86–2.13 Å
Zn ×4 at 0.1975 0.0000 0.5354; neighbours 1 O at 1.94 Å
Zn ×4 at 0.3970 0.5000 0.2045; neighbours 4 O at 1.85–2.05 Å
>>>

**Exercise**
Count the lines above that hold "Y2V3O9"?

**Solution**
1